== Material ==
<<<
Conformers, calculated (isolated molecules, atoms numbered as in the SMILES, hydrogens last, from a machine-learned potential, ±0.1 kcal/mol)

Cc1cnccc1N[C@H](CCn1cccc1)[C@@H]1CCCC[C@H]1S

conformer: shape | relative energy (kcal/mol)
1: C6-C7-N8-C9 -20°; C7-N8-C9-C10 -69°; N8-C9-C10-C11 153°; C9-C10-C11-N12 -69°; C10-C11-N12-C13 -75°; C9 on C17 equatorial; S23 on C22 equatorial | 0.00
2: C6-C7-N8-C9 -27°; C7-N8-C9-C10 -100°; N8-C9-C10-C11 67°; C9-C10-C11-N12 -176°; C10-C11-N12-C13 -78°; C9 on C17 equatorial; S23 on C22 equatorial | 0.89
3: C6-C7-N8-C9 -9°; C7-N8-C9-C10 -75°; N8-C9-C10-C11 -65°; C9-C10-C11-N12 60°; C10-C11-N12-C13 58°; C9 on C17 equatorial; S23 on C22 equatorial | 2.05
4: C6-C7-N8-C9 -16°; C7-N8-C9-C10 -67°; N8-C9-C10-C11 151°; C9-C10-C11-N12 -65°; C10-C11-N12-C13 -78°; C9 on C17 equatorial; S23 on C22 equatorial | 2.56
5: C6-C7-N8-C9 9°; C7-N8-C9-C10 -134°; N8-C9-C10-C11 -179°; C9-C10-C11-N12 -173°; C10-C11-N12-C13 -91°; C9 on C17 equatorial; S23 on C22 equatorial | 2.61

Cc1cnccc1N[C@H](CCn1cccc1)[C@@H]1CCCC[C@@H]1S

1: C6-C7-N8-C9 -10°; C7-N8-C9-C10 -132°; N8-C9-C10-C11 68°; C9-C10-C11-N12 -77°; C10-C11-N12-C13 116° | 0.00
2: C6-C7-N8-C9 -140°; C7-N8-C9-C10 179°; N8-C9-C10-C11 63°; C9-C10-C11-N12 57°; C10-C11-N12-C13 -112°; C9 on C17 axial; S23 on C22 equatorial | 0.25
3: C6-C7-N8-C9 15°; C7-N8-C9-C10 -136°; N8-C9-C10-C11 66°; C9-C10-C11-N12 60°; C10-C11-N12-C13 61° | 0.53
4: C6-C7-N8-C9 -17°; C7-N8-C9-C10 -76°; N8-C9-C10-C11 170°; C9-C10-C11-N12 -49°; C10-C11-N12-C13 -61° | 1.41
5: C6-C7-N8-C9 11°; C7-N8-C9-C10 -86°; N8-C9-C10-C11 -64°; C9-C10-C11-N12 177°; C10-C11-N12-C13 93° | 3.09

C=CCCSC[C@H]1CO1

1: C1-C2-C3-C4 113°; C2-C3-C4-S5 174°; C3-C4-S5-C6 64°; C4-S5-C6-C7 59°; S5-C6-C7-C8 -154° | 0.00
2: C1-C2-C3-C4 -131°; C2-C3-C4-S5 52°; C3-C4-S5-C6 56°; C4-S5-C6-C7 64°; S5-C6-C7-C8 -151° | 0.22
3: C1-C2-C3-C4 119°; C2-C3-C4-S5 63°; C3-C4-S5-C6 65°; C4-S5-C6-C7 60°; S5-C6-C7-C8 -154° | 0.30
4: C1-C2-C3-C4 -118°; C2-C3-C4-S5 -179°; C3-C4-S5-C6 176°; C4-S5-C6-C7 65°; S5-C6-C7-C8 -153° | 0.81
5: C1-C2-C3-C4 -126°; C2-C3-C4-S5 63°; C3-C4-S5-C6 172°; C4-S5-C6-C7 68°; S5-C6-C7-C8 -152° | 0.96

C[C@H](Cc1ccc(C#N)cc1)OC(=O)CCl

1: C1-C2-C3-C4 175°; C2-C3-C4-C5 88°; C1-C2-O12-C13 -84°; C2-O12-C13-O14 1°; O12-C13-C15-Cl16 51° | 0.00
2: C1-C2-C3-C4 73°; C2-C3-C4-C5 -103°; C1-C2-O12-C13 -157°; C2-O12-C13-O14 0°; O12-C13-C15-Cl16 179° | 0.11
3: C1-C2-C3-C4 179°; C2-C3-C4-C5 -79°; C1-C2-O12-C13 -83°; C2-O12-C13-O14 -3°; O12-C13-C15-Cl16 -74° | 0.28
4: C1-C2-C3-C4 -58°; C2-C3-C4-C5 -79°; C1-C2-O12-C13 -83°; C2-O12-C13-O14 1°; O12-C13-C15-Cl16 49° | 0.38
5: C1-C2-C3-C4 -180°; C2-C3-C4-C5 -79°; C1-C2-O12-C13 -86°; C2-O12-C13-O14 2°; O12-C13-C15-Cl16 -177° | 0.44

CNc1ccc(NC(C)=O)c(/N=C/C2CC2)c1

1: C1-N2-C3-C4 18°; C5-C6-N7-C8 5°; C6-N7-C8-C9 179°; C6-C11-N12-C13 143°; N12-C13-C14-C15 145° | 0.00
2: C1-N2-C3-C4 -17°; C5-C6-N7-C8 5°; C6-N7-C8-C9 179°; C6-C11-N12-C13 144°; N12-C13-C14-C15 146° | 0.05
3: C1-N2-C3-C4 163°; C5-C6-N7-C8 5°; C6-N7-C8-C9 -180°; C6-C11-N12-C13 146°; N12-C13-C14-C15 -35° | 0.21
4: C1-N2-C3-C4 162°; C5-C6-N7-C8 -8°; C6-N7-C8-C9 -179°; C6-C11-N12-C13 -146°; N12-C13-C14-C15 -33° | 0.28
5: C1-N2-C3-C4 -18°; C5-C6-N7-C8 -1°; C6-N7-C8-C9 177°; C6-C11-N12-C13 -143°; N12-C13-C14-C15 -25° | 0.37

CNc1ccc(NC(C)=O)c(/N=C\C2CC2)c1

1: C1-N2-C3-C4 -163°; C5-C6-N7-C8 -5°; C6-N7-C8-C9 175°; C6-C11-N12-C13 -130°; N12-C13-C14-C15 -141° | 0.00
>>>

== Request ==
Which lines above have "C2-C3-C4-S5" in them? List them unchanged.

== Reply ==
1: C1-C2-C3-C4 113°; C2-C3-C4-S5 174°; C3-C4-S5-C6 64°; C4-S5-C6-C7 59°; S5-C6-C7-C8 -154° | 0.00
2: C1-C2-C3-C4 -131°; C2-C3-C4-S5 52°; C3-C4-S5-C6 56°; C4-S5-C6-C7 64°; S5-C6-C7-C8 -151° | 0.22
3: C1-C2-C3-C4 119°; C2-C3-C4-S5 63°; C3-C4-S5-C6 65°; C4-S5-C6-C7 60°; S5-C6-C7-C8 -154° | 0.30
4: C1-C2-C3-C4 -118°; C2-C3-C4-S5 -179°; C3-C4-S5-C6 176°; C4-S5-C6-C7 65°; S5-C6-C7-C8 -153° | 0.81
5: C1-C2-C3-C4 -126°; C2-C3-C4-S5 63°; C3-C4-S5-C6 172°; C4-S5-C6-C7 68°; S5-C6-C7-C8 -152° | 0.96

Disclaimer: Don't own any of them. Wish I did. I'd slap some sense into Woody.

Chapter One

I'm Moving On

It had been a long year. Longer than most, but still not long enough, Jordan mused as she sat in front of her make up mirror and brushed out her long hair. Exaclty three hundred and sixty-five days had passed since Woody had been shot. Ten months since he had regained use of his legs. Nine months since he had returned to work with the Boston PD.

Not that she was counting or anything.

Sighing, she realized that she had forfeited that privilege the day he had kicked her out of his hospital room…even if she didn't cognitively digest it until the day he told her he was getting all the toxins out of his system…and had given her a pointed look so that she would have no doubt that he was also referring to her. She was poison. And he wanted her gone.

He was, as he had sworn to her, going to move on. And he did. Due to his increasing "anger issues," the Captain of the police department had moved Woody from homicide to narcotics until Woody could get his emotions under control and deal with his injuries…as well as the person who had injured him.

At times, Jordan wasn't sure if this was Riggs or herself. She felt that for some reason, Woody blamed the entire event on her.

So now the man who still made her heart do flips and her knees grow weak no longer came to the morgue. As a matter of fact, from the gossip that Jordan could catch through the police department's grapevine, Woody was deep undercover with his new department, hoping not only to conquer whatever "anger issues" he had, but also curry enough favor that the Captain would allow him back into homicide.

All Jordan knew was that she hadn't seen Woody for six months. She prayed nightly for his safety before she went to sleep.

And for a while, those nightly prayers were followed with nightly dreams of him and her…running together…working together…making love together. But as the weeks passed and even the memory of his scent grew weaker, her dreams of him and them came less frequently.

Until finally, one week, they didn't come at all. Jordan believed that on some unconscious level, maybe her heart was really over him. Maybe whatever they had was really over. Maybe it was now time for her to move on.

Which brought her back to her hair and make up. She was going out tonight. Nigel and Bug, Lily and Seeley, and an assorted group of friends were going out. Dinner. Dancing. Fun.

She swallowed as she stared at her reflection in the mirror. It had been a long time since she had done anything for fun. It pained her to remember that for four years, most of her "fun" memories had been with Woody. And even then, they held a bitter sweetness to them as both she and Woody were dealing with their inner demons as well as trying to define their relationship.

But no more. She put down her hair brush with a determined bang. She had been in contact with Danny McCoy during the past several weeks as her dreams of Woody had subsided. While a few months ago, she had shied away from "cheap, meaningless sex," she had sent signals to the casino security officer that she was now ready for something more….They had become good friends. Danny had let it be known he was simply waiting on Jordan to make the first move. He would meet her more than half way.

She gazed at herself in the mirror. She hadn't worn that red dress in a long time. Two years at least. The opportunity never arose. I need to start making more opportunities for myself, she thought. It's the only way I will ever truly get on with my life… She grabbed her purse and headed out the door.

If a good time was to be discovered tonight, she'd find it. If moving on had to be done, she'd lace up her running shoes.

And Woody was to be forgotten.

But not forgiven.

"Sorry we had to call you in, Dr. C., but with Dr. Macy out of town, the responding detective asked for you," Emmy said as Jordan entered the morgue later on that night. Jordan pushed down the irritation of being called in when she wasn't on rotation and tried to asses the situation at hand. She really wanted to be done with whatever the hell and whoever the hell it was that had her called in as quickly as possible and get back to the dance club.

"He asked for me directly?" she inquired, unlocking her office and setting her purse and keys on her desk.

"Yes, he did."

"Why? Surely Sydney could have handled anything -- and any body -- that was thrown his way."

"That's what he says," Emmy said, trying her best to keep a smirk off her face. "But when the detective found out you were the answering ME on a similar case last week, he requested you to examine the body he brought in."

Jordan sighed and pulled her hair back into a sloppy bun. About the time she was just beginning to really unwind and relax, her cell phone had gone off. She had ignored it for a while, until the persistent vibrations from device was causing her pocketbook to shake like it was a thing possessed. When she finally answered, Emmy was insistent that she come in, despite Jordan's well-founded protests that she was "off of work and not on call, damn it."

Whoever this dick-head detective was, her viable excuse wasn't holding much credence with him. Turning to Emmy before she disappeared into the locker room to put on her scrubs, Jordan asked, "And just who is the answering asshole detective on this case?"

"I am," came a calm voice from her door way. "I'm your asshole…guilty as charged."

Jordan swallowed. There, leaning against her doorway, with an air of cockiness and cold confidence still wreathed around him, was Woody. "Good evening, Jordan." He looked her over from head to toe, his eyes taking in the amount of skin and curves that the red dress revealed…the same dress she had worn with him on the Sickboy case… "Sorry to have … interrupted your evening," he finished on something akin to a sneer.

"Not as sorry as I am to be interrupted," Jordan shot back, determined not to let him gain any emotional or professional ground. "Let me change into my scrubs and I'll be with you in a minute. Then maybe I can get back to my evening…sans interruptions from you …as quickly as possible.